


1. 其 [qí]2. 其 [jī]其 [qí]第三人物代词,相当于“他(她)”、“他们(她们)”、“它(它们)”;“他(她)的”、“他们(她们)的”、“它(们)的”:各得~所。莫名~妙。三缄~口。独行~是。自食~果。指示代词,相当于“那”……


1. 间 [jiān]2. 间 [jiàn]间 [jiān]两段时间相接的地方,或介于两桩事物当中及其相互关系:中~。~距。~奏。天地之~。在一定空间或时间内:田~。人~。房子内隔成的部分:里~。衣帽~。~量。量词,房屋的最小单位:一~房。……



汉语拼音:qí jiān








  1. 其中;那中间。

    唐 韩愈 《谢自然》诗:“一朝坐空室,云雾生其间。” 明 王鏊 《震泽长语·文章》:“然古书之存於今者寡矣,其间亦有异闻焉,安可废之。” 鲁迅 《野草·过客》:“东,是几株杂树和瓦砾;西,是荒凉破败的丛葬;其间有一条似路非路的痕迹。”

  2. 指某一段时间。

    元 关汉卿 《四春园》第一折:“那其间墻里无人看,墻外行人则要你厮顾盼。” 毛泽东 《两个中国之命运》:“中国共产党从一九二一年产生以来,已经二十四年了,其间经过了北伐战争、土地革命战争、抗日战争这样三个英勇奋斗的历史时期,积累了丰富的经验。”



  1. Then there are the graveyards and towers, which can be captured and made to work for you.


  2. The visit was the vice president's final stop before flying home at the end of a week-long trip that also took him to China and Mongolia.


  3. however it has been a long and hard road from control to unity in her own organization, and the group has gone through many changes.


  4. Ore bodies consists of Au-bearing quartz veins and the alteration rocks between them and ore grade depends on number of the quartz vein.


  5. During this period, it seems that certain chemical changes occur, or to achieve a qualitative leap, contradictions, and grievances more.

-- simulation data --
'''
## Computed bonds broken and formed (isolated molecules, 298.15 K, bond dissociation enthalpies in kcal/mol, ±0.5 kcal/mol)

C#CCc1ccc(CC#N)[nH]1 + S (hydrogen sulfide) → N#CCS + C#CCc1ccc[nH]1; broken C-C in C#CCc1ccc(CC#N)[nH]1 103.0, S-H in S (hydrogen sulfide) 90.9; formed C-S in N#CCS 64.4, C-H in C#CCc1ccc[nH]1 119.9; ΔH 193.9 - 184.3 = 9.6 kcal/mol

C#Cc1ccc(C(C)(C)C)[nH]1 + [H][H] (hydrogen) → CC(C)(C)c1ccc[nH]1 + C#C (acetylene); broken C-C in C#Cc1ccc(C(C)(C)C)[nH]1 148.2, H-H in [H][H] (hydrogen) 104.1; formed C-H in CC(C)(C)c1ccc[nH]1 119.5, C-H in C#C (acetylene) 133.2; ΔH 252.3 - 252.7 = -0.4 kcal/mol

C#Cc1ccc(C)[nH]1 + ClCl (chlorine) → C#Cc1ccc(Cl)[nH]1 + CCl (chloromethane); broken C-C in C#Cc1ccc(C)[nH]1 111.4, Cl-Cl in ClCl (chlorine) 57.8; formed C-Cl in C#Cc1ccc(Cl)[nH]1 101.3, C-Cl in CCl (chloromethane) 83.6; ΔH 169.2 - 184.9 = -15.7 kcal/mol
'''


  6. The only major role men play in geisha society is that of guest, though women sometimes take that role as well.


  7. Of course there was birthdays and Christmas but in between times too if I saw something I thought he'd like I get it for him.


  8. In her estimation to be mirthful was to be profane; to be cheerful was to be frivolous-she drew no distinctions.


  9. What doesn't seem to have changed, however, is the nature of the public discourse in which these candidates are expected to manoeuvre.


  1. 其间有一次

    at one point.

  2. 在其间的岁月

    during the years that intervene

  3. 云朵飘过其间。

    Where the clouds float thro.

  4. 苍松翠柏错落其间

    dotted with green pines and cypresses

  5. 在其间的几年中

    during the years that intervened

  6. 在其间的这些年里

    in the intervening years

  7. 其间您还需要什么吗?

    Is there anything else you need done in the meantime?

  8. 车行其间,却是喜乐融融。

    Car dealers meantime, it is happy.

  9. 其间便有我居住的地方。

    Of where I would reside!

  10. 其间包括实习, 实地讲授等。

    Meantime includes practice and lecture on the spot.

  11. 在其间你传呼过他们吗?

    Did you page them during this time?

  12. 莫道身躯小, 伟人寓其间。

    A littlebody often harbours a great soul.

  13. 对介入其间的代码进行变化

    Changes to the intervening code

  14. 他们却说,我们不行在其间。

    But they said, We will not walk therein.

  15. 这其间, 我会缩小名单范围。

    Meantime, I'm gonna narrow down that list.

  16. 这其间,肯定也要发生费用。

    This meantime, affirmation also should produce cost.

  17. 我曾与哈利奎恩在其间漫步!

    As I roamed with Harlequin!

  18. 天空一片深蓝色,其间星光闪烁。

    The sky was deep blue and starry.

  19. 天空就是蔚蓝色,云朵飘过其间。

    The sky is blue Where the clouds thro'.

  20. 有介于其间的因素, 人或者影响。

    having intervening factors or persons or influences.

  21. 其间有新的谣传传到店里。

    Meanwhile a new piece of gossip came into the shop.

  22. 但也有人指出了其间的差异。

    But others point out the differences.

  23. 国庆节其间, 到处的交通都很拥挤。

    There was heavy traffic everywhere during the National Day.

  24. 只要有人三五成群,我便周旋其间。

    Whenever I see a cluster of people, I always mix with them.

  25. 其间的空隙上膜后会现气泡。

    In the meantime the gap after Council is on the bubble.

  26. 有一个松树点缀其间的大草坪。

    There was a large lawn dotted with pine trees.

  27. 在其间的数年间,发生了很多事。

    Much had happened during the years that intervened.

  28. 我看不见有什麽东西挟在其间。

    I can see nothing between.

  29. 花园被介于其间的围墙分隔开了。

    The gardens are separated by an intervening wall.

  30. 其间起伏就好像在坐云霄飞车一般。

    It's been a rollercoaster ride.


  1. 问:其间拼音怎么拼?其间的读音是什么?其间翻译成英文是什么?

    答:其间的读音是qíjiān,其间翻译成英文是 between or among them; during; within



其间,指其中;那中间;事物发展过程当中的某一时间段。语出唐韩愈 《谢自然》诗:“一朝坐空室,云雾生其间。”